>defeated by Celts
>defeated by Saxons
>defeated by polabian Slavs (Konungahela sacked by Racibor)
>defeated by Moors
>defeated by native burgerclaps
>defeated by Franks
so how were they good warriors exactly?
>defeated by Celts
>defeated by Saxons
>defeated by polabian Slavs (Konungahela sacked by Racibor)
>defeated by Moors
>defeated by native burgerclaps
>defeated by Franks
so how were they good warriors exactly?
Other urls found in this thread:
>defeated by people with greater tech
None of the groups mentioned had ''greater tech'' nordics are simply weak.
>defeated by Celts
They were just raiders and there were probably instances of Vikings sacking Celts and defeating Celtic forces
>defeated by Saxons
They were just raiders and there instances of Vikings defeating Saxons and vice versa
>defeated by polabian Slavs (Konungahela sacked by Racibor)
lol wat
>defeated by Moors
Never happened
>defeated by native burgerclaps
A hundred or so Vikings starving doesn't count as a victory for the native Americans
>defeated by Franks
Normandy makes your statement invalid
>They were just raiders
>a stable population of 15,000 is "just raiders"
Also OP those aren't Vikings they're Nords from the computer game Mount and Blade
>tfw your small fishing village will never be raided and you won't be violently raped by a shieldmaiden
It hurts to live
>Normandy makes your statement invalid
>I defeated you but I'll let you keep this useless land if you promise to be a good boy and fend off the rest of your invading cousins
>no writing
>95% we know about their culture was written down by christian monks
>hurr my heritage hurr
I hate this shit. And I am a German who enjoys Black Metal.
>I'm a kebab enabler who also loves shit music
how surprising Hans von Cuckmich ibn Mohammad von Panzerkampfwagen III
>hurr durr cuck hurr
>writing is for fag-cuks hurr
>I'll let you keep our former most sacred land if you promise to be a good boy and fend off the rest of your invading cousins
>most sacred land
fucking lol it's like calling Alabama the most important state of the US
>christian monks
I thought most of it came from Snorre Sturalson
>>defeated by Celts
conquered and founded dublin, limerwick, cork, etc. also, the kingdom of the isles?
>>defeated by Saxons
conquered england 3 times if you count the danelaw
>>defeated by polabian Slavs (Konungahela sacked by Racibor)
oh wow one raid so much defeat. slavs got conquered by swedes in russia
>>defeated by Moors
sure, the raids got btfo at times. then there is the norwegian crusade
>>defeated by native burgerclaps
literally a handful of settlers with no weapons like the spaniards etc. had
>>defeated by Franks
do you even know how normandy came to be?
what's so wrong with recording history orally?
Who took sources from what christian monks wrote before. Also he wrote his sagas after viking age ended so it's safe to say a lot what we know about norse culture is actually horse shit.
>colonized russia (varangians)
>colonized england (anglo-saxons and normans)
>colonized northern france (normans norrman aka northman)
>conquered italy (goths)
>conquered southern france and iberia (goths)
>conquered northern africa (vandals)
eh, goths and vandals weren't vikings like OP asked
leftist limpwristed viking hating OP BTFO
>who took sources from christian monks before
having destoryed the library of alexandria it's safe to assume no monk would preserve any knowledge about pagans
>Also he wrote his sagas after viking age ended so it's safe to say a lot what we know about norse culture is actually horse shit.
norse culture didn't magically end with the viking age famala, besides the stories still lived on
>conquered England 3 times
>slavs got conquered by Swedes
oh you mean when ruskies invited them? Such conquest. Also the fuck do east slavs have to do with polabian ones? Might as well say ''sure Americans were rekt in Vietnam but England had an empire!'' it's about as related
>norwegian crusade
don't forget to mention how Italian city states from 15th century represent Roman Empire
>handful of settlers
oh but when vikangz zerg rush some monastery then it's a great victory right?
>do you even know how normandy came to be?
do you?
>scandinavians fighting scandinavians
>vikings BTFO
what did limpwrist mean by this
>scandinavians fighting scandinavians
What did user mean by this
>The Rurik dynasty or Rurikids (Russian: Pю́pикoвичи, Ukrainian: Pю́pикoвичi, Belarusian: Pýpыкaвiчы) was a dynasty founded by the Varangian[1] prince Rurik, who established himself in Novgorod around the year AD 862.[2] The Rurikids were the ruling dynasty of Kievan Rus' (after 862), as well as the successor principalities of Galicia-Volhynia (after 1199), Chernigov, Vladimir-Suzdal, and the Grand Duchy of Moscow, and the founders of the Tsardom of Russia. They ruled until 1610 and the Time of Troubles, following which they were succeeded by the Romanovs. They are one of Europe's oldest royal houses, with numerous existing cadet branches. As a ruling dynasty, the Rurik dynasty held its own in some part of Russia for a total of twenty-one generations in male-line succession, from Rurik (died 879) to Vasili IV of Russia (died 1612), a period of more than 700 years.
more like gaels v gaels + scandinavians
are you retarded?
>The Varangians (Old Norse: Væringjar; Greek: Βάραγγοι Varangoi, Βαριάγοι Variagoi) was the name given by Greeks and East Slavs to Vikings,[1][2][3][4] who between the 9th and 11th centuries ruled the medieval state of Kievan Rus', settled among many rivers in Russia and formed the Byzantine Varangian Guard.[5][6]
>scandinavians fighting scandinavians
Name some of these great battles.
What a profoundly stupid thing to say
I bet you're an american.
an american would be the one who thought it was strictly Irish vs Norse and nothing else
I'm irish, i just posted the "vikings btfo" thing to stir shit
sweyn forkbeard and cnut the great both conquered england. when sweyn died, the english tried to invite the old english king back but got defeated by cnut. the danelaw too took a huge portion of england.
and those polabian slavs had to pay tribute to denmark for a while, so i'd hardly call the vikings shitty at fighting them when they had to pay the danes tribute to fuck off.
the norwegian crusade resembled a viking raid a ton, only this time it was called a crusade instead of a raid, so i thought it would be fair to add it. the italian city-states and the roman empire were a lot more different than harald hardrada's army and sigurd the crusader's army
how can you even expect a few farmers to gain a foothold against aggressive natives, with no muskets or anything like the europeans 500 years later would have?
normandy was given to gange-hrolf and the norse influence gave rise to the name "normandy". no vikings, no normandy, simple as that
have fun with those viking settled cities
Whats with Veeky Forums and hating Americans.
Yeah but that's a much more understandable conclusion to come to considering the Leinster forces seem to have been two thirds Norse. "Scandinavians fighting Scandinavians" is much worse because it was ultimately an Irish conflict between two Irish factions, one of which depended heavily on Norse manpower.
Pasted in at this point: a table of results
'''
# Calculated reaction enthalpies from bond strengths (isolated molecules, 298.15 K, bond dissociation enthalpies in kcal/mol, ±0.5 kcal/mol)

CCN=CC=CC(F)(F)F + N → CCN=CC=CN + FC(F)F: ΔH 0.8 kcal/mol
  broken: C-C in CCN=CC=CC(F)(F)F 109.3, N-H in N 107.2
  formed: C-N in CCN=CC=CN 109.1, C-H in FC(F)F 106.6
'''
(end of the data)
Oral history doesn't have a "record". Is precisely why it has less value in unravelling history
>have fun with those viking settled cities
"The battle was hard-fought and bloody, with fighting lasting from dawn until dusk, until Ivar's army broke. The Dal gCais pursued the broken army beheading many foreigners along the way back to Limerick and stormed into the city, ruthlessly sacking it and massacring all of the inhabitants."
looks like they did :^)
>Implying Alabama isn't the most important part of America
and it's also the most simple ones and Americans always go for the most Simplest solutions
it's always the Catholics who stir shit here
i thank god every day for what the viking frogs did to you guys
that wasn't the viking frogs but the pope giving the viking frogs permission
the guy the irish still love and worship :^)
Thank god for /his, reminding me everyday how useless scandinavians are
>the pope giving the viking frogs permission
Most historians now think it was a forgery
aren't you supposed to thank reddit since limpwrists like you don't believe in god
I am christian, it is snowniggers like you who do not believe in god
>being catholic
>not orthodox
enjoy having your gods representative kissing nog feet while embracing the invasion of Europe
Catholic, snownigger, both pagan whatever any of them say
you can't really say the pope got a history of protecting the weaker of his flock against the stronger
Vikings were opportunistic terrorists in their day; they preferred that their prey was off-guard so that it made pillaging easier.
What they should be more renown for is their wanderlust; their daring seafaring (a crystal they utilized for navigation is equivalent to a modern GPS) and their hunger for trade. They're hardy fighters, but not the meme that Nordic asspergs like to tout.
If anything, their Norman offshoots are far more deserving as the daredevil warriors of the 10th to 12th centuries. Their exploits in Spain, England, Ireland, Sicily, southern Italy, and the Holy Land are the stuff of legends. Ideally, France should've been more like the Viking-Frankish hybrid that the Normans were.
What's it like living with autism?
The Normans shit on the Vikings. Even the Moslems spoke quite highly of their feats in battle and their ability to respect refined culture.
b-but Ikea
Nords are shit
>rekt by Swadians
>rekt by Vaegirs
>rekt by anyone with any cavalry at all really
>technology two centuries behind the rest of the world
>''cities'' look like villages I felt ashamed conquering that shit
>not even native to Calradia, should build a fucking wall around them
Because it's just poetry rather than writing something down
Does Belgium inviting a german monarch to rule over them mean Germany conquered Belgium in 1830?
>I am a German who enjoys Black Metal.
How exactly is that supposed to stregthen your argument?
I am a chinaman who enjoys gangsta rap
Krauts are autistic and Russians shouldv'e finish the job.
>knows a character from a game
>noT battle of Tara
>entire Norse Dublin army removed by a few Irish fags on a hill
I think "Vikings were shit" is a bit much. More like they were often woefully unprepared for organised forces.
they managed to defeat monks and rob monasteries, such badass warriors
Nobody likes pathetic Americtards
Turko-Mongols >>> Snowniggers
>>defeated by Celts
and also won against them
>>defeated by Saxons
and also won against them
>>defeated by polabian Slavs (Konungahela sacked by Racibor)
and also won against them
>>defeated by Moors
and also won against them
>>defeated by native burgerclaps
and also won against them
>>defeated by Franks
and also won against them
if your only metric for victoryn is to NEVER be defeated EVER i guess Rome blows because a bunch of Germanics and t*rks beat them
t. flaming Anglo-Saxonaboo
>no writing
That map is blatantly false. Lmao at this fucking redditor. Also if your merit of ''good warrior'' is ''they won sometimes'' then I guess fucking Poles are a mighty warrior race as well.
>massacre peaceful and unarmed peasants
>rape children
>slaughter babies
>run away from (or get decimated by) real armies
we wuz viKANGZ.. muh warrior ancestors
yea, Poles have had quite a good show sometimes
I'm just saying that Vikings went all over the place, and had their share of victories as well as defeats and cannot in intellectual honesty be called bad
furthermore, what areas on the map are false? I imagine that outside of the areas at Corsica and such most of the map is right.
>Normandy makes your statement invalid
Normandy was offered to the vikings in exchange for vassalage after this battle
That map is a massive load of horseshit
>Normandy makes your statement invalid
>do you even know how normandy came to be
Normandy was offered to the vikings in exchange for vassalage after this battle
It's really time norseboos start to actually study viking hustory instead of taking their knowledge from that fanfiction-tier TV serie....
prove it bitch nigga
>implying protestants don't post anti-catholic b8 threads all the time
The fact that the Normans spoke a dialect of French is what turns off a lot of Vikingboos. The Normans were god-tier fighters but I really hate what they did to Anglo-Saxon England and later Ireland.